<<<
Crystal structures (computed, from a machine-learned potential, ±5 kJ/mol per atom)

### Dy2WO6
Space group C2/c (No. 15), 72 atoms in the conventional cell
Cell: a = 16.193 Å, b = 10.996 Å, c = 5.341 Å, β = 107.58 °
Dy ×8 at 0.6711 0.6157 0.3838; neighbours 8 O at 2.17–2.62 Å
Dy ×4 at 0.0000 0.3665 0.2500; neighbours 8 O at 2.25–2.44 Å
Dy ×4 at 0.0000 0.8926 0.2500; neighbours 8 O at 2.21–2.75 Å
W ×8 at 0.8462 0.6460 0.0650; neighbours 6 O at 1.80–2.81 Å
O ×8 at 0.5917 0.4833 0.0783; neighbours 4 Dy at 2.17–2.36 Å
O ×8 at 0.7680 0.2926 0.2637; neighbours 2 W at 1.85–2.81 Å, 2 Dy at 2.38–2.42 Å
O ×8 at 0.7657 0.5497 0.1389; neighbours 1 W at 1.81 Å, 2 Dy at 2.41–2.50 Å
O ×8 at 0.8965 0.7204 0.3797; neighbours 1 W at 1.82 Å, 3 Dy at 2.37–2.75 Å
O ×8 at 0.9206 0.5340 0.0156; neighbours 1 W at 1.80 Å, 2 Dy at 2.37–2.44 Å
O ×8 at 0.9244 0.2360 0.4213; neighbours 1 W at 2.11 Å, 3 Dy at 2.25–2.30 Å
Volume 113.3 Å³ per formula unit, formation energy -2850 kJ/mol

### LiCrVP4O14
Space group P1 (No. 1), 84 atoms in the conventional cell
Cell: a = 7.080 Å, b = 9.513 Å, c = 16.430 Å, α = 102.05 °, β = 96.10 °, γ = 111.60 °
Li: neighbours 4 O at 1.92–2.12 Å
V: neighbours 6 O at 1.79–2.00 Å
Cr: neighbours 6 O at 1.93–2.02 Å
P: neighbours 4 O at 1.48–1.62 Å
O: neighbours 1 to 2 P at 1.48–1.62 Å, 0 to 1 Cr at 1.93–2.02 Å, 0 to 1 V at 1.79–2.00 Å, 0 to 1 Li at 1.92–2.12 Å
Volume 246.4 Å³ per formula unit, formation energy -5073 kJ/mol

### Rb2CuSbBr6
Space group Fm-3m (No. 225), 40 atoms in the conventional cell
Cell: a = 10.758 Å
Rb ×8 at 0.7500 0.7500 0.7500; neighbours 12 Br at 3.80 Å
Cu ×4 at 0.5000 0.0000 0.0000; neighbours 6 Br at 2.61 Å
Sb ×4 at 0.0000 0.5000 0.5000; neighbours 6 Br at 2.77 Å
Br ×24 at 0.2570 0.5000 0.5000; neighbours 1 Cu at 2.61 Å, 1 Sb at 2.77 Å, 4 Rb at 3.80 Å
Volume 311.3 Å³ per formula unit, formation energy -1118 kJ/mol
Same arrangement of atoms: Rb2NaYF6, Rb2GaAuBr6, Cs2NaPbF6, K2AgScF6

### MgGa
Space group Cmmm (No. 65), 8 atoms in the conventional cell
Cell: a = 6.336 Å, b = 7.767 Å, c = 3.052 Å
Mg ×4 at 0.0000 0.7840 0.0000; neighbours 8 Ga at 2.92–2.99 Å, 5 Mg at 3.05–3.36 Å
Ga ×4 at 0.2905 0.0000 0.5000; neighbours 1 Ga at 2.65 Å, 8 Mg at 2.92–2.99 Å
Volume 37.5 Å³ per formula unit, formation energy -28 kJ/mol

### Na3SnSi3O9F
Space group C2/m (No. 12), 68 atoms in the conventional cell
Cell: a = 10.516 Å, b = 13.920 Å, c = 6.495 Å, β = 111.78 °
Na ×4 at 0.4882 0.0000 0.2378; neighbours 2 F at 2.19–2.24 Å, 4 O at 2.38–2.85 Å
Na ×8 at 0.7423 0.8647 0.5794; neighbours 1 F at 2.11 Å, 4 O at 2.29–2.84 Å
Si ×8 at 0.2023 0.8893 0.8990; neighbours 4 O at 1.61–1.64 Å
Si ×4 at 0.5000 0.2856 0.5000; neighbours 4 O at 1.61–1.63 Å
Sn ×4 at 0.5000 0.2237 0.0000; neighbours 6 O at 2.03–2.06 Å
O ×8 at 0.4493 0.7772 0.6623; neighbours 1 Si at 1.61 Å, 1 Sn at 2.06 Å, 2 Na at 2.38–2.84 Å
O ×8 at 0.3710 0.6461 0.3597; neighbours 2 Si at 1.63 Å, 1 Na at 2.31 Å
O ×8 at 0.6491 0.3241 0.0547; neighbours 1 Si at 1.61 Å, 1 Sn at 2.03 Å, 1 Na at 2.29 Å
O ×8 at 0.6344 0.1144 0.0355; neighbours 1 Si at 1.61 Å, 1 Sn at 2.03 Å, 2 Na at 2.38–2.85 Å
O ×4 at 0.8418 0.0000 0.0904; neighbours 2 Si at 1.62 Å
F ×4 at 0.6492 0.0000 0.5682; neighbours 4 Na at 2.11–2.24 Å
Volume 220.7 Å³ per formula unit, formation energy -4599 kJ/mol

### MgW2O4
Space group Pnma (No. 62), 28 atoms in the conventional cell
Cell: a = 8.723 Å, b = 2.743 Å, c = 11.269 Å
Mg ×4 at 0.2547 0.2500 0.3658; neighbours 7 O at 2.10–2.38 Å
>>>

How many lines further up contain "Cmmm"?

1